# Input
+++
Median bond lengths in relaxed crystals (calculated)

bond: Pd(II)–F, Ag(II)–F, Cd(II)–F
neighbours: 6, 6, 6
average length, median (Å): 2.16, 2.17, 2.21
average length, middle 80% (Å): 2.14–2.18, 2.14–2.24, 2.18–2.25
crystals: 19, 6, 8
example: CsPd2F5, CsAgGaF6, CsCdF3

- Pd–Br: neighbours 4, average length, median 2.43 Å, average length, middle 80% 2.42–2.44 Å, crystals 8, example K2PdBr4
- Ag–Br: neighbours 4, average length, median 2.69 Å, average length, middle 80% 2.67–3.11 Å, crystals 5, example AgMo6Br13
- Cd–Br: neighbours 4, average length, median 2.58 Å, average length, middle 80% 2.56–2.65 Å, crystals 8, example Cs2CdBr4

bond	neighbours	average length, median (Å)	average length, middle 80% (Å)	crystals	example
Y–Br	6	2.76	2.74–2.79	48	Ba2YBr7
Zr–Br	6	2.63	2.61–2.68	8	Zr2TeBr12
Nb–Br	6	2.56	2.54–2.66	7	NbBr5
Mo–Br	6	2.58	2.54–2.60	16	Rb2NaMoBr6
Tc–Br	6	2.50	2.44–2.52	5	TcBr3
Pd–Br	6	2.46	2.44–2.60	6	Cs2PdBr6
Ag–Br	6	2.78	2.68–2.85	58	Cs2AgScBr6
Cd–Br	6	2.76	2.74–2.78	22	Rb4CdBr6

| bond | neighbours | average length, median (Å) | average length, middle 80% (Å) | crystals | example |
| --- | --- | --- | --- | --- | --- |
| Y–I | 6 | 2.98 | 2.97–3.02 | 46 | Ba2YI7 |
| Zr–I | 6 | 2.90 | 2.84–2.99 | 10 | ZrI3 |
| Nb–I | 6 | 2.80 | 2.78–2.88 | 4 | NbI5 |
| Mo–I | 6 | 2.78 | 2.77–2.80 | 15 | MoI3 |
| Tc–I | 6 | 2.72 | 2.68–2.73 | 6 | K2TcI6 |
| Ag–I | 6 | 2.96 | 2.92–3.07 | 44 | Rb2AgSbI6 |
| Cd–I | 6 | 2.97 | 2.95–2.97 | 11 | TlCdI3 |
+++

# To do
Repeat everything further up word for word.

# Result
Median bond lengths in relaxed crystals (calculated)

bond: Pd(II)–F, Ag(II)–F, Cd(II)–F
neighbours: 6, 6, 6
average length, median (Å): 2.16, 2.17, 2.21
average length, middle 80% (Å): 2.14–2.18, 2.14–2.24, 2.18–2.25
crystals: 19, 6, 8
example: CsPd2F5, CsAgGaF6, CsCdF3

- Pd–Br: neighbours 4, average length, median 2.43 Å, average length, middle 80% 2.42–2.44 Å, crystals 8, example K2PdBr4
- Ag–Br: neighbours 4, average length, median 2.69 Å, average length, middle 80% 2.67–3.11 Å, crystals 5, example AgMo6Br13
- Cd–Br: neighbours 4, average length, median 2.58 Å, average length, middle 80% 2.56–2.65 Å, crystals 8, example Cs2CdBr4

bond	neighbours	average length, median (Å)	average length, middle 80% (Å)	crystals	example
Y–Br	6	2.76	2.74–2.79	48	Ba2YBr7
Zr–Br	6	2.63	2.61–2.68	8	Zr2TeBr12
Nb–Br	6	2.56	2.54–2.66	7	NbBr5
Mo–Br	6	2.58	2.54–2.60	16	Rb2NaMoBr6
Tc–Br	6	2.50	2.44–2.52	5	TcBr3
Pd–Br	6	2.46	2.44–2.60	6	Cs2PdBr6
Ag–Br	6	2.78	2.68–2.85	58	Cs2AgScBr6
Cd–Br	6	2.76	2.74–2.78	22	Rb4CdBr6

| bond | neighbours | average length, median (Å) | average length, middle 80% (Å) | crystals | example |
| --- | --- | --- | --- | --- | --- |
| Y–I | 6 | 2.98 | 2.97–3.02 | 46 | Ba2YI7 |
| Zr–I | 6 | 2.90 | 2.84–2.99 | 10 | ZrI3 |
| Nb–I | 6 | 2.80 | 2.78–2.88 | 4 | NbI5 |
| Mo–I | 6 | 2.78 | 2.77–2.80 | 15 | MoI3 |
| Tc–I | 6 | 2.72 | 2.68–2.73 | 6 | K2TcI6 |
| Ag–I | 6 | 2.96 | 2.92–3.07 | 44 | Rb2AgSbI6 |
| Cd–I | 6 | 2.97 | 2.95–2.97 | 11 | TlCdI3 |